[Data]
/*
Reaction energies, computed (isolated molecules, 298.15 K, from a machine-learned potential, ±0.7 kcal/mol)

{"reaction": "C1=CC=CC(Cc2ccccc2)C=C1 + BrBr -> BrC1C=CC(Cc2ccccc2)C=CC1Br", "delta_h_kcal_per_mol": -16.8}
{"reaction": "C1=CC=CC(Cc2ccccc2)C=C1 + O -> OC1C=CC=CC(Cc2ccccc2)C1", "delta_h_kcal_per_mol": -2.7}
{"reaction": "C1=CC=CC(Cc2ccccc2)C=C1 + [H][H] -> C1=CCCC(Cc2ccccc2)C=C1", "delta_h_kcal_per_mol": -21.3}
{"reaction": "C1=CC=CC(Cc2ccccc2)C=C1 + ClCl -> Clc1ccccc1CC1C=CC=CC=C1 + Cl", "delta_h_kcal_per_mol": -30.0}
{"reaction": "C=C(C)C1C=CC=CC=C1 + C=C -> C=C(C)C1C=CC2C=CC1CC2", "delta_h_kcal_per_mol": -31.3}
{"reaction": "C=C(C)C1C=CC=CC=C1 + BrBr -> C=C(C)C1C=CC(Br)C(Br)C=C1", "delta_h_kcal_per_mol": -18.5}
{"reaction": "C=C(C)C1C=CC=CC=C1 + ClCl -> C=C(C)C1(Cl)C=CC=CC=C1 + Cl", "delta_h_kcal_per_mol": -31.1}
{"reaction": "C=C(C)C1C=CC=CC=C1 + C -> C=CC + CC1C=CC=CC=C1", "delta_h_kcal_per_mol": 1.8}
{"reaction": "C=CC1C=CC=CC=C1 + C -> C=C + CC1C=CC=CC=C1", "delta_h_kcal_per_mol": 2.6}
{"reaction": "C=CC1C=CC=CC=C1 + O -> C=CC1C=CC=CCC1O", "delta_h_kcal_per_mol": -6.2}
{"reaction": "C=CC1C=CC=CC=C1 + Cl -> C=CC1C=CCC(Cl)C=C1", "delta_h_kcal_per_mol": -4.4}
{"reaction": "C=CC1C=CC=CC=C1 + [H][H] -> CCC1C=CC=CC=C1", "delta_h_kcal_per_mol": -32.5}
{"reaction": "C=CCC1C=CC=CC=C1 + ClCl -> C=CCC1(Cl)C=CC=CC=C1 + Cl", "delta_h_kcal_per_mol": -29.5}
{"reaction": "C=CCC1C=CC=CC=C1 + Cl -> C=CCC1C=CC=CC(Cl)C1", "delta_h_kcal_per_mol": -8.3}
{"reaction": "C=CCC1C=CC=CC=C1 + ClCl -> C=CC(Cl)C1C=CC=CC=C1 + Cl", "delta_h_kcal_per_mol": -30.1}
{"reaction": "C=CCC1C=CC=CC=C1 + Br -> CC(Br)CC1C=CC=CC=C1", "delta_h_kcal_per_mol": -19.3}
{"reaction": "CC(=O)C1C=CC=CC=C1 + O -> CC(=O)C1C=CC=CCC1O", "delta_h_kcal_per_mol": -3.9}
{"reaction": "CC(=O)C1C=CC=CC=C1 + C=C -> CC(=O)C1C=CC2C=CC1CC2", "delta_h_kcal_per_mol": -28.1}
{"reaction": "CC(=O)C1C=CC=CC=C1 + Cl -> CC(=O)C1C=CC=CC(Cl)C1", "delta_h_kcal_per_mol": -8.8}
{"reaction": "CC(=O)C1C=CC=CC=C1 + BrBr -> CC(=O)C1C=CC=CC(Br)C1Br", "delta_h_kcal_per_mol": -20.7}
{"reaction": "CC(=O)OC1C=CC=CC=C1 + Cl -> CC(=O)OC1C=CCC(Cl)C=C1", "delta_h_kcal_per_mol": -2.5}
{"reaction": "CC(=O)OC1C=CC=CC=C1 + Br -> CC(=O)OC1C=CCC(Br)C=C1", "delta_h_kcal_per_mol": -4.4}
{"reaction": "CC(=O)OC1C=CC=CC=C1 + [H][H] -> CC(=O)OC1C=CCCC=C1", "delta_h_kcal_per_mol": -15.7}
{"reaction": "CC(=O)OC1C=CC=CC=C1 + C -> CC + O=COC1C=CC=CC=C1", "delta_h_kcal_per_mol": 10.9}


**Enthalpies of isomers (computed, isolated molecules, 298.15 K, machine-learned potential, ±1.1 kJ/mol)**

**C15H29N3O2Si**

| isomer | ΔH relative to the lowest isomer listed (kJ/mol) |
| --- | --- |
| C[Si](C)(C)NC(=O)[C@H]1[C@@H](NCC2CCCCC2)[C@H]1C(N)=O | 8 |
| C[Si](C)(C)NC(=O)[C@H]1[C@H](NCC2CCCCC2)[C@@H]1C(N)=O | 5 |
| C[Si](C)(C)NC(=O)[C@H]1[C@H](NCC2CCCCC2)[C@H]1C(N)=O | 4 |
| C[Si](C)(C)NC(=O)[C@H]1[C@@H](NCC2CCCCC2)[C@@H]1C(N)=O | 0 |

**C7H10F2O3**

| isomer | ΔH relative to the lowest isomer listed (kJ/mol) |
| --- | --- |
| O=C(/C=C\CCO)OCC(F)F | 7 |
| O=C(/C=C/CCO)OCC(F)F | 0 |


## Bonds broken and formed, computed (isolated molecules, 298.15 K, bond dissociation enthalpies in kcal/mol, machine-learned potential, ±0.6 kcal/mol)

Clc1nc2ccc(Cc3ccccc3)cc2[nH]1 + Cl -> ClCc1ccc2nc(Cl)[nH]c2c1 + c1ccccc1
Broken: C-C in Clc1nc2ccc(Cc3ccccc3)cc2[nH]1 90.2, Cl-H in Cl 103.0
Formed: C-Cl in ClCc1ccc2nc(Cl)[nH]c2c1 71.2, C-H in c1ccccc1 112.6
ΔH = 193.2 - 183.8 = 9.4 kcal/mol

Clc1nc2ccccc2[nH]1 + Br -> Brc1nc2ccccc2[nH]1 + Cl
*/

[Task]
Write out the material further up again, unchanged.

[Answer]
Reaction energies, computed (isolated molecules, 298.15 K, from a machine-learned potential, ±0.7 kcal/mol)

{"reaction": "C1=CC=CC(Cc2ccccc2)C=C1 + BrBr -> BrC1C=CC(Cc2ccccc2)C=CC1Br", "delta_h_kcal_per_mol": -16.8}
{"reaction": "C1=CC=CC(Cc2ccccc2)C=C1 + O -> OC1C=CC=CC(Cc2ccccc2)C1", "delta_h_kcal_per_mol": -2.7}
{"reaction": "C1=CC=CC(Cc2ccccc2)C=C1 + [H][H] -> C1=CCCC(Cc2ccccc2)C=C1", "delta_h_kcal_per_mol": -21.3}
{"reaction": "C1=CC=CC(Cc2ccccc2)C=C1 + ClCl -> Clc1ccccc1CC1C=CC=CC=C1 + Cl", "delta_h_kcal_per_mol": -30.0}
{"reaction": "C=C(C)C1C=CC=CC=C1 + C=C -> C=C(C)C1C=CC2C=CC1CC2", "delta_h_kcal_per_mol": -31.3}
{"reaction": "C=C(C)C1C=CC=CC=C1 + BrBr -> C=C(C)C1C=CC(Br)C(Br)C=C1", "delta_h_kcal_per_mol": -18.5}
{"reaction": "C=C(C)C1C=CC=CC=C1 + ClCl -> C=C(C)C1(Cl)C=CC=CC=C1 + Cl", "delta_h_kcal_per_mol": -31.1}
{"reaction": "C=C(C)C1C=CC=CC=C1 + C -> C=CC + CC1C=CC=CC=C1", "delta_h_kcal_per_mol": 1.8}
{"reaction": "C=CC1C=CC=CC=C1 + C -> C=C + CC1C=CC=CC=C1", "delta_h_kcal_per_mol": 2.6}
{"reaction": "C=CC1C=CC=CC=C1 + O -> C=CC1C=CC=CCC1O", "delta_h_kcal_per_mol": -6.2}
{"reaction": "C=CC1C=CC=CC=C1 + Cl -> C=CC1C=CCC(Cl)C=C1", "delta_h_kcal_per_mol": -4.4}
{"reaction": "C=CC1C=CC=CC=C1 + [H][H] -> CCC1C=CC=CC=C1", "delta_h_kcal_per_mol": -32.5}
{"reaction": "C=CCC1C=CC=CC=C1 + ClCl -> C=CCC1(Cl)C=CC=CC=C1 + Cl", "delta_h_kcal_per_mol": -29.5}
{"reaction": "C=CCC1C=CC=CC=C1 + Cl -> C=CCC1C=CC=CC(Cl)C1", "delta_h_kcal_per_mol": -8.3}
{"reaction": "C=CCC1C=CC=CC=C1 + ClCl -> C=CC(Cl)C1C=CC=CC=C1 + Cl", "delta_h_kcal_per_mol": -30.1}
{"reaction": "C=CCC1C=CC=CC=C1 + Br -> CC(Br)CC1C=CC=CC=C1", "delta_h_kcal_per_mol": -19.3}
{"reaction": "CC(=O)C1C=CC=CC=C1 + O -> CC(=O)C1C=CC=CCC1O", "delta_h_kcal_per_mol": -3.9}
{"reaction": "CC(=O)C1C=CC=CC=C1 + C=C -> CC(=O)C1C=CC2C=CC1CC2", "delta_h_kcal_per_mol": -28.1}
{"reaction": "CC(=O)C1C=CC=CC=C1 + Cl -> CC(=O)C1C=CC=CC(Cl)C1", "delta_h_kcal_per_mol": -8.8}
{"reaction": "CC(=O)C1C=CC=CC=C1 + BrBr -> CC(=O)C1C=CC=CC(Br)C1Br", "delta_h_kcal_per_mol": -20.7}
{"reaction": "CC(=O)OC1C=CC=CC=C1 + Cl -> CC(=O)OC1C=CCC(Cl)C=C1", "delta_h_kcal_per_mol": -2.5}
{"reaction": "CC(=O)OC1C=CC=CC=C1 + Br -> CC(=O)OC1C=CCC(Br)C=C1", "delta_h_kcal_per_mol": -4.4}
{"reaction": "CC(=O)OC1C=CC=CC=C1 + [H][H] -> CC(=O)OC1C=CCCC=C1", "delta_h_kcal_per_mol": -15.7}
{"reaction": "CC(=O)OC1C=CC=CC=C1 + C -> CC + O=COC1C=CC=CC=C1", "delta_h_kcal_per_mol": 10.9}


**Enthalpies of isomers (computed, isolated molecules, 298.15 K, machine-learned potential, ±1.1 kJ/mol)**

**C15H29N3O2Si**

| isomer | ΔH relative to the lowest isomer listed (kJ/mol) |
| --- | --- |
| C[Si](C)(C)NC(=O)[C@H]1[C@@H](NCC2CCCCC2)[C@H]1C(N)=O | 8 |
| C[Si](C)(C)NC(=O)[C@H]1[C@H](NCC2CCCCC2)[C@@H]1C(N)=O | 5 |
| C[Si](C)(C)NC(=O)[C@H]1[C@H](NCC2CCCCC2)[C@H]1C(N)=O | 4 |
| C[Si](C)(C)NC(=O)[C@H]1[C@@H](NCC2CCCCC2)[C@@H]1C(N)=O | 0 |

**C7H10F2O3**

| isomer | ΔH relative to the lowest isomer listed (kJ/mol) |
| --- | --- |
| O=C(/C=C\CCO)OCC(F)F | 7 |
| O=C(/C=C/CCO)OCC(F)F | 0 |


## Bonds broken and formed, computed (isolated molecules, 298.15 K, bond dissociation enthalpies in kcal/mol, machine-learned potential, ±0.6 kcal/mol)

Clc1nc2ccc(Cc3ccccc3)cc2[nH]1 + Cl -> ClCc1ccc2nc(Cl)[nH]c2c1 + c1ccccc1
Broken: C-C in Clc1nc2ccc(Cc3ccccc3)cc2[nH]1 90.2, Cl-H in Cl 103.0
Formed: C-Cl in ClCc1ccc2nc(Cl)[nH]c2c1 71.2, C-H in c1ccccc1 112.6
ΔH = 193.2 - 183.8 = 9.4 kcal/mol

Clc1nc2ccccc2[nH]1 + Br -> Brc1nc2ccccc2[nH]1 + Cl

Chapter 766 766: The Primordials, Again

Name:Villain Retirement Author:
Chapter 766 Chapter 766: The Primordials, Again

"You... what?"

Charlotte's words were not done echoing through the snow and sea of ice, and yet Alice quickly let go of Charlotte, pushing her back so that she could see all of her; almost as if asking her if she said what she just said.

And with a scoff escaping her lips, Charlotte nodded.

"What are you... then?" Alice's eyes squinted as she continued to look at Charlotte from head to toe, "Are you some kind of god or something?"

"Don't be ridiculous, woman," Charlotte chuckled, "If I was, you think I would have time playing this game with you? I would have just sent you back to your world."

"You seriously want me to believe that you're just a Super?"

"I'm not asking you to believe anything."

"Bullcrap," Alice lightly stomped her foot on the icy ground, causing a web of cracks to quickly crawl across the plateau, "What are you? Are you like an avatar of those primordials like that cute Japanese lady?"


"I don't freaking believe you."

"Then why are we even talking if you're not going to believe a word I say!?" Charlotte also stomped her foot on the ground, causing the cracks to become even bigger, "Just leave!"

"I am not leaving until you stop freaking lying through your teeth," Alice stepped forward, further deepening the cracks on the frozen plateau all the way to the bottom of the iceberg, "I know for a fact you're lying."

"Alice, no matter what world, you really only believe in what you want," Charlotte scoffed.

"And I am guessing that no matter what world, you are a neglectful mother," Alice smirked, "As you said, you share a tiny bit of your consciousness with your variants."

"You have no idea what you're talking about."

"Then tell me for freak's sake! Talk to your freaking daughter!"

"You're not my fucking daughter!" Charlotte could not help her voice as she stomped her way even closer to Alice; her steps, now completely cracking the iceberg, "My daughter died more than 20 years ago...

...I am the only Charlotte in the entire multiverse whose daughter died before me!"


"You think I neglected my grandson...?" Charlotte let out a tiny breath as her head started shaking, "How do I even process something like that? How could I learn how to be a grandmother when I am the only Charlotte that has a grandson in all of the variants? How do I even begin to process something like that?"

"How... you could learn to be a grandmother? The freak is that?" Alice gritted her teeth as she pulled the iceberg back together and forced it to become one again, "What... you only rely on your other variants!?"

"We all do!" Charlotte raised her voice even further, "That is how we grew up! You think I actually have the ability to mimic abilities...? I don't, we don't—we just temporarily borrow each other's abilities and we activate that by touching someone else who has a similar ability. I have more than a hundred million variants."

"..." Alice did not really say anything anymore and just let Charlotte say what she wanted to say.

"Do you know what that actually does to someone? Do you know what we—what I felt when my daughter died in front of me, and we all watched in confusion? That was not supposed to happen, our Alice shouldn't..." Charlotte quickly wiped the tear threatening to trail down her cheek,

"...You think I neglected Riley Ross? My Alice is dead. And he... I blamed him for her death because he was the only thing that happened differently. Your Charlotte was lucky that she died young...

...most killed themselves after what happened."


"They kill themselves because they did not want to personally experience what I went through," Charlotte looked to the side, "The reason why Chihiro mentioned not hearing any news of my variants in most of the universes is that they killed themselves in secret. We don't share our experiences, our memories, our lives—we can turn that on and off anytime we want. What we can't do is shut off what we feel...

...they all felt my pain. And the pain of losing you was just... too much."

"That... seems too much of an excuse for being a bad parent," Alice looked Charlotte in the eyes.

"You won't understand," Charlotte only scoffed, however, "Only my Alice would. If things went differently, she would have still given up her life for the boy. As for your father, I am telling the truth—his name is Lancelot Lane, and he is dead in all the universes."

"Good story, Charlotte," Alice smirked, "But I know you're still lying."

"Why are all of you so stubborn!?"

"I'm not—but you said you just borrow each other's abilities..." Alice then tapped her ear, "...I am speaking with Riley right now, and he told me you used Chihiro's abilities—she's not a Super, Charlotte. She's an avatar of a primordial god."


"Are you telling me that one of your variants is an avatar of Machina...?" Alice once again looked Charlotte dead in the eyes, "But based on everything I've heard, there should only be one in all the universes—and that's the Japanese lady."

"What? Avatar of Machina?" Charlotte seemed visibly confused, "I have no idea what you're even talking ab—!!!"


And before Charlotte could finish her words, she suddenly dropped to the ground; her knees scraping the hard ice beneath her as she clasped her head tight.

"Charlotte!? Mom!?" Alice looked at Charlotte for a few seconds, before just also kneeling and immediately putting her hand on Charlotte's shoulder, "I swear to freaking god, if you're preten—Charlotte? Charlotte...!?"

And with a short but very deep gasp escaping her lips, Charlotte's entire body turned limp. Alice caught her, quickly shaking her up to wake her, but to no avail.

"..." Alice checked her pulse, but aside from it being faster than ideal, there was nothing wrong with her and she just literally fainted.

"...What the freak," Alice then gently dropped Charlotte on the cold ice, "I wanted answers... I'm even more freaking confused."


"What's happening on their side, Riley?"

"One of Charlotte's variants might be an Avatar of Machina."

"Uhh... that's impossible."

Back in the Mega Academy's Korean Shaved Ice store, Chihiro and Riley were still sitting by the counter. Katherine and Anna were gone, as they have both been called by Bulwark so that they could report to him the situation regarding Riley—and whether or not they needed to take action and evacuate the students.

Riley, of course, told Katherine that he wasn't here to harm anyone—he's a reformed man, he said. No one actually believed what he said, but Katherine didn't really care and just kissed Riley's cheek as they separated.

"I've lived the life of countless avatars, there's always just one in each timeline," Chihiro summoned a pair of glasses, as well as some chalk, and started writing on Charlotte's countertop,

"Machina does not get another Avatar until its current Avatar has perished in all of the universes. That means that in order for another Avatar to exist, me and all of my variants need to die, the same with Hopio, the Avatar before me—the moment his last variant died, Machina created me."

"That seems somewhat familiar to a TV show I have watched once, Chihiro."

"I know what you're mentioning but it's a little different," Chihiro quickly shushed Riley, "But the point is—another Avatar can't exist. And even if it does happen, Charlotte is old; the timeline doesn't match. The only way she could be an avatar is that—Oh."

"Hm?" Riley tilted his head to the side.

"She's an avatar of a different primordial," Chihiro returned all of her tools back to her [Item Box], "But...


"This is interesting, Chihiro," Riley started wiping all the drawings Chihiro made on the countertop, before proceeding to telekinetically make another dessert for himself,

"Which of the other primordials have similar abilities to Machina?"

"I... have no idea," Chihiro scratched her chin. She seemed to be done explaining, but as soon as she saw Riley's eyes that seemed filled with anticipation, the only thing she could do was sigh,

"It's definitely not Death, as Machina has told me that she doesn't create avatars."

"I have met Death once, Chihiro," Riley nodded, "She seemed like the type to want to do things herself."

"When... did that happen?" Chihiro's eyes widened, but just shook her head and sighed—there was no use in getting surprised with Riley, "Anyway, it's also definitely not Celestial. She is already aware of everything we are doing since she literally created the first life forms of the multiverse, and eventually gave birth to the old gods which eventually led to us being born—she sees through all of us."

"Hm, I do not like her," Riley squinted his eyes.

"There's Elementia—the one that created the universes and the cosmos. Machina told me it doesn't do anything else other than expanding the universes," Chihiro let out a small hum, "That leaves Ruin and Navi."

"Ruin...? Are Death and Ruin not the same primordial?"

"No," Chihiro shook her head, "Death escorts everything to its end, Ruin closes the universes that have met its end and makes sure it stays closed—a bit complicated, really."

"Ruin is Hell, Chihiro?"

"No. Well...maybe? It's really hard to explain with my meager knowledge," Chihiro once again awkwardly chuckled, "And Navi well—I don't really know what it does. Something about recording everything that happens? All I know about Navi is that it was the first one that introduced the idea of Avatars to the Primordials."


"That... nothing of what I said actually answered our question, huh?"

"No," Riley shook his head,

"I am curious as to why their names all seemed to be in English, Chihiro."

